
1 Introduction

Therapy is prescribed to elderly population to move certain body joints and muscles through some targeted body motions. This helps in gaining enough muscle power to support daily life activities and keep one healthy. The status of muscle power is monitored by looking at the joint range of motion that is affected by the surrounding muscles [1]. Typical therapy modules targeting elderly people involve activities and gestures to monitor the whole body joint movements. In order to precisely find out the relative joint movement of the affected body, therapists either resort to very complex invasive skeletal devices that are impractical for elderly people or very much expensive to use it for general purpose in-home. For example, therapists use Goniometer to measure the angular displacement of an elbow joint manually during the elbow flexion/extension therapy, which is not scalable and/or practical for many elderly people. For example, in order to track 20 joints of a body, a therapist needs to attach 20 sensors or manual devices in each joint. Moreover, there are complex movements of the gestures that the therapists recommend to build and regain the affected joints and muscles that require high level therapist interventions. Examples of motions that are involved during existing therapies include Abduction/Adduction, Flexion/Extension, Pronation/Supination, Inversion/Eversion, Hyperextension, Dorsiflexion/Plantar flexion, Rotation/Circumduction, Protraction/Retraction, and Elevation/Depression [2]. Existing invasive devices fail to dynamically track above motions of an elderly person and produce live kinematic data that can be used to gain deep knowledge about the status of each joint and associated muscle of affected region.

The non-invasive motion tracking capability could enhance the therapeutic diagnostics to the next level [3]. Therapists could assess the performance of the joints needing improvement. Hence, a therapist could provide feedback during or after a therapy session in a personalized fashion. Although sophisticated therapy facilities are available in medical institutions, in-home therapy is gaining popularity [4]. Therapy in the home is more flexible and convenient for an elderly person by allowing more frequent repetition of therapy exercises with the aid of caregiver family members. In order to keep the pace of improvement, therapists suggest that therapy modules be repeated the required number of times every day. While therapy sessions in front of a therapist are a necessary, a therapist cannot take care of a large number of elderly person, given the fact that our elderly population is very high [5]. Hence, a therapist cannot fulfill the required frequency of practice sessions necessary to increase the quality of improvement, making in-home exercises to complement this goal.

Although sophisticated therapy facilities are available in medical institutions, in-home therapy is gaining popularity [6]. Performing therapy in the home is more suitable for an old age person and their caregiver family members due to movement problems as well as it allows more frequent repetition of therapy exercises with the assistance of caregiver family members. To help during in-home therapy, various off the shelf gesture computing platform such as Microsoft Kinect, LEAP motion, MYO, have recently emerged that help in identifying physiological and gait parameters from a therapy session in real-time [7]. However, to the best of our knowledge, there is no gesture-based multi-sensory solution for cyber-physical therapy system, which supports in-home therapy. In this paper, we present a cyber-physical therapy system, which is based on client-server big data cloud architecture [8]. In the CPS framework, a user having old age motor disability can use multimedia gesture tracking sensors in the physical world and a middleware software as cyber world running on her PC/smartphone and in the cloud [9]. A therapist can suggest certain exercises to an elderly person, which she can perform at home [10]. The therapy CPS framework allows an exercise session to be captured, stored in Amazon Cloud Computing Cyber Environment and analyzed for deducing improvement factors. Moreover, a number of serious games have been designed to fully immerse a user in the cyber world while the multi-sensory physical world environment collects full body range of motion kinematic data [11].

The rest of the paper is organized as follows. Section 2 describes the CPS framework design. Section 3 outlines the implementation technologies while Sect. 4 concludes the paper.

2 Framework Design

The framework comprises of a physical world consisting of elderly people and gesture tracking sensors to support therapies at home, and a middleware interfacing the cloud environment acting as cyber world. The middleware has two main components, one residing at the client side and the other at the cloud environment. The client side is responsible to interact with the multi-sensory gesture data, process the gesture data, map with the therapeutic information, show live feedback and finally send the therapy data to the server side cloud environment for further processing and report generation. We now explain different framework components in details.

2.1 Motivating Scenario

Before we go into the framework design, let us assume a scenario where each elderly person having diversified in-home therapeutic needs has to be dealt separately. We assume a disability care hospital named PhysioPlus, which treats patients who have different levels of disability due to their old age. The hospital specializes in both intra-user and inter-user therapy management, both in-center and remote in-home care. In the former case, intra-user therapy is defined as follows: at the time of admission, an elderly person exhibits certain therapeutic needs in different joints of his/her body. After he/she is exposed to different therapies, the range of motion (ROM) [12] of the person is targeted to improve as close to normal. This development is said to be in-home intra-user therapy management. In the case of inter-user therapy management, it refers to how one elderly person’s disability level is different from others. Since every elderly person has different physiological developments, we define a scenario for the in-home intra-user therapy management needs, which can be extended to inter-user scenarios as well.

We assume an elderly person named Alice suffers from sudden numbness in her left side. Her caregiver family members took her to the nearest hospital. After initial assessment, the doctors classified her sufferings as left Hemiplegic [11] and suggested her caregiver to take her to the Hemiplegia therapist at disability care hospital PhysioPlus to discover details about the type of Hemiplegia and make arrangements for needed therapy so that she can regain her physical strength in the affected body parts. At her first visit to the assigned therapist, the therapist requested Alice to make some gestures and motions, to see the current state of joints and muscles. Based on these initial physical movements, the therapist rates the severity level of Alice’s Hemiplegia and chooses different therapy modules for Alice. The physical condition of Alice is such that she cannot wear complex gloves or wearable devices, rather a non-invasive way of tracking her movements is highly desirable. At her every visit to the therapist, Alice’s kinematic data [13] needs to be recorded in her medical record so that the therapist can monitor the quality of improvement of the targeted muscles and joints that are affected.

Since most of the time Alice is at home due to her old age, her therapist wants that Alice carry on the therapy exercises, with the help of her caregiver family members. In order to assist Alice’s caregiver family member, the therapist has defined some ideal therapy sessions and shared them with Alice such that she can do those exercises in a game-like environment with virtually guided. The therapist also wants that Alice conduct the required numbers of therapy sessions at home and that the results be available to him for review. The therapist wants to keep track of certain quality of improvement metrics that signifies that right therapy module is given to Alice and that she is improving at the desired pace. The therapist is interested to observe statistical data regarding quality of improvement in a weekly, monthly and yearly time period. While Alice is progressing, the therapist wants to increase the complexity and difficulty level to make Alice close to her normal counterpart. To be aligned with the distributed nature of the therapy scenario, the health and session data of Alice needs to be stored in an online repository. What’s more, the therapist wants a visual feedback regarding the exercise sessions to make comments so that Alice can view those comments and act accordingly. Since Alice is old, the therapist wants to provide video and audio feedback on the actual therapy session so that Alice can play the multimedia feedback and make any necessary adjustments to her exercises.

From the above scenario and suggestion from other researchers [14], we can conclude that an elderly person such as Alice is recommended to be tracked by a multimedia gesture tracking in-home environment that can track the necessary joints, muscles, and actions and produce necessary Kinematic metrics that helps in decision making of a therapist. Next we present details about therapy and how it can be tracked by gesture tracking sensors.

2.2 Set Up of Therapy Sensing Environment at the In-Home Physical World

The physical world consists of elderly people and a set of surrounding movement tracking sensors. Figure 1 shows a person within an in-home therapy supported environment. The environment consists of three gesture tracking sensors, Kinect2, MYO armband and LEAP motion, each having different field of view. The physical world also consists of a visualization panel that will allow the therapy data available from the cyber world. Figure 2 shows each of the gesture tracking sensors and the types of joints that can be tracked by each of them.

Fig. 1.
figure 1

In-home therapy management environmental setup at the physical world

Fig. 2.
figure 2

Joint tracking capability of (a) Kinect, (b) LEAP, and (c) MYO armband

Kinect2 is specialized in tracking the whole body joints [15] (see Fig. 2(a)) while LEAP can only track hand joints [16]. Although Kinect2 can track whole body joints, including the hand joints, but it fails to provide sophisticated PIP, MCP and DIP joint range of motion, which can be obtained from LEAP sensor (see Fig. 2(b)). On the other hand, Kinect2 has greater range of spatial tracking capability while LEAP motion has less coverage (see Fig. 1). MYO has a unique feature such that it can be interfaced with a smartphone through Bluetooth Low Energy protocol, which makes its coverage greater than both Kinect2 and LEAP sensors. Another advantage of MYO is that it does not required line of sight contact with the joint, which allows avoiding occlusion. Once a MYO is worn by an elderly person, it can ubiquitously monitor the wearer’s gestures. A great advantage of MYO and LEAP is that these not only support angular gestures such as flexion and extension (see Fig. 3), these also support rotational gestures such as pronation and supination (see Fig. 3(a)). Hence, combining these three within one framework gives a very rich source of gesture tracking capability. Moreover, all the three sensors can be bought off the shelf by anyone, which makes the in-home therapy monitoring a reality.

Fig. 3.
figure 3

(a–c) Primitive joint motions and (b) breakdown of a high-level therapy in terms of primitive joints and motions around wrist, elbow and forearm movements.

2.3 In-Home Therapy Monitoring

Each joint of a human body can produce a fixed subset of primitive motions as allowed by the human body anatomy. Figure 3 shows a number of primitive angular and rotational motions around different joints of human body. Each high-level therapy can be expressed as a set of primitive joint-motions. For example, the therapy “Medial Epicondylitis” can be broken down into the following primitive joint-actions (see Fig. 3(d)) performed in the following order:

  1. 1.

/*
Lowest-energy products of mixtures of solids, 0 K (computed, from a machine-learned potential)

Rb2Te + Li2Te: no products of lower energy found

ZrI4 + NdI3: no products of lower energy found

---

Crystal structure (±0.03 eV per atom)

RbMnTe2
Space group I-4m2 (No. 119), 8 atoms in the conventional cell
Cell: a = 4.139 Å, c = 15.975 Å
Rb ×2 at 0.5000 0.0000 0.2500; neighbours 8 Te at 3.72 Å, 4 Rb at 4.14 Å, 4 Mn at 4.50 Å
Mn ×2 at 0.5000 0.5000 0.5000; neighbours 4 Te at 2.68 Å, 4 Rb at 4.50 Å
Te ×4 at 0.5000 0.0000 0.6067; neighbours 2 Mn at 2.68 Å, 4 Rb at 3.72 Å
Volume 136.8 Å³ per formula unit, formation energy -2.75 eV per formula unit

---

Solid-state reactions, energies at 0 K

2 Rb2Te + ZrI4 -> 4 RbI + ZrTe2   -108 ± 8 kcal/mol
3 MgTe + 2 AlBr3 -> 3 MgBr2 + Al2Te3   -46 ± 10 kcal/mol

-----

Relaxed crystal structures (computed, ±0.05 eV/atom)

### KSrMg6
Space group Pm (No. 6), 8 atoms in the conventional cell
Cell: a = 7.398 Å, b = 5.128 Å, c = 7.440 Å, β = 116.94 °
K ×1 at 0.7909 0.5000 0.2034; neighbours 10 Mg at 3.53–4.00 Å, 2 Sr at 4.00–4.02 Å
Sr ×1 at 0.3734 0.5000 0.6254; neighbours 12 Mg at 3.56–3.98 Å, 2 K at 4.00–4.02 Å
Mg ×1 at 0.8896 0.5000 0.7170; neighbours 7 Mg at 3.04–3.48 Å, 2 K at 3.55–4.00 Å, 2 Sr at 3.56–3.93 Å
Mg ×1 at 0.2789 0.5000 0.1114; neighbours 7 Mg at 3.04–3.49 Å, 2 K at 3.53–3.97 Å, 2 Sr at 3.56–3.98 Å
Mg ×1 at 0.7504 0.0000 0.8550; neighbours 5 Mg at 2.99–3.27 Å, 2 K at 3.56 Å, 2 Sr at 3.60 Å
Mg ×1 at 0.1437 0.0000 0.2516; neighbours 5 Mg at 2.99–3.28 Å, 2 K at 3.56 Å, 2 Sr at 3.59 Å
Mg ×1 at 0.5933 0.0000 0.4076; neighbours 6 Mg at 2.99–3.49 Å, 2 K at 3.61 Å, 2 Sr at 3.77 Å
Mg ×1 at 0.1797 0.0000 0.8285; neighbours 6 Mg at 3.18–3.28 Å, 2 Sr at 3.59 Å
Volume 251.6 Å³ per formula unit, formation energy 0.151 eV/atom

### MgH12Cl2O12
Space group P2_1/c (No. 14), 54 atoms in the conventional cell
Cell: a = 6.383 Å, b = 6.454 Å, c = 13.732 Å, β = 100.33 °
Mg ×2 at 0.0000 0.5000 0.5000; neighbours 6 O at 2.04–2.07 Å
H ×4 at 0.5876 0.4756 0.4202; neighbours 1 O at 0.97 Å
H ×4 at 0.6529 0.7106 0.4158; neighbours 1 O at 0.97 Å
H ×4 at 0.8305 0.1167 0.4696; neighbours 1 O at 0.97 Å
H ×4 at 0.8385 0.6535 0.6517; neighbours 1 O at 0.97 Å
H ×4 at 0.0739 0.5930 0.6991; neighbours 1 O at 0.97 Å
H ×4 at 0.8280 0.1679 0.5797; neighbours 1 O at 0.97 Å
Cl ×4 at 0.5279 0.5574 0.1962; neighbours 3 O at 1.48 Å
O ×4 at 0.7031 0.4072 0.1920; neighbours 1 Cl at 1.49 Å
O ×4 at 0.3311 0.4655 0.1388; neighbours 1 Cl at 1.48 Å
O ×4 at 0.5744 0.7449 0.1413; neighbours 1 Cl at 1.48 Å
O ×4 at 0.6905 0.5789 0.4484; neighbours 2 H at 0.97 Å, 1 Mg at 2.04 Å
O ×4 at 0.9658 0.5829 0.6400; neighbours 2 H at 0.97 Å, 1 Mg at 2.04 Å
O ×4 at 0.8943 0.2050 0.5240; neighbours 2 H at 0.97 Å, 1 Mg at 2.07 Å
Volume 278.3 Å³ per formula unit, formation energy -0.999 eV/atom

### Na2CoP2O7
Space group P-1 (No. 2), 24 atoms in the conventional cell
Cell: a = 5.579 Å, b = 7.055 Å, c = 9.056 Å, α = 104.61 °, β = 97.29 °, γ = 112.52 °
Na ×2 at 0.0086 0.2412 0.5709; neighbours 7 O at 2.27–2.68 Å
Na ×2 at 0.2655 0.5710 0.9410; neighbours 6 O at 2.29–2.55 Å
Co ×2 at 0.5487 0.7749 0.6971; neighbours 4 O at 1.94–1.99 Å
P ×2 at 0.5915 0.3413 0.6836; neighbours 4 O at 1.49–1.62 Å
P ×2 at 0.2090 0.0197 0.7877; neighbours 4 O at 1.48–1.65 Å
O ×2 at 0.4500 0.4877 0.7231; neighbours 1 P at 1.53 Å, 1 Co at 1.97 Å, 2 Na at 2.37 Å
O ×2 at 0.6592 0.3271 0.5250; neighbours 1 P at 1.52 Å, 1 Co at 1.99 Å, 1 Na at 2.27 Å
*/
-- end --

    Wrist FLEXED

  2. 2.

    Forearm PRONATED (palm surface facing downward)

  3. 3.

    Elbow at 90 DEGREE

  4. 4.

    Elbow EXTENDED

  5. 5.

    Wrist EXTENDED

  6. 6.

    Forearm SUPINATED (palm facing upward)

Hence, by individually tracking each of the above primitive joints and then ordering these temporally by the cyber system, the framework can infer the high level therapy. The framework can engage the right sensor for tracking the relevant joints needed to be tracked in a therapy monitoring process. For example, in case of the above therapy, the wrist joint motions can be tracked by LEAP sensor, the forearm motions can be tracked by MYO and the elbow can be tracked by the Kinect2 sensor. Similarly, any therapy can be broken down into a set of primitive gestures and each joint-motion can be assigned to be tracked by a unique gesture tracking sensor.

2.4 Guided Therapy Monitoring

Performing a therapy itself is a boring task, let alone doing at home and in the absence of a therapist. To address this concern, we have designed a model therapist as cyber world entity, which can act as a guide to an elderly person. The idea is that at the onset of the therapy, a virtual therapist will appear at the therapy recording window and guide an elderly person step by step. A scenario of model therapist is shown in Fig. 4. As shown in the top left figure, an elderly person has to first align him/herself with a virtual augmented reality stick diagram to start the therapy. Once the subject moves to the right position, the gesture tracking sensor Kinect2 senses the position and changes the state of the virtual therapist with right posture that needs to be followed by the elderly person. Once the subject’s body posture matches with that of the avatar, the avatar shows the next step to follow. This process continues until the therapy is completed, as prescribed by the therapist. This guidance will help any elderly person to follow any prescribed therapy with right order and required number of frequencies. As shown in Fig. 4, while the subject follows the avatar movements, the kinematic therapeutic data is stored for live feedback as well as report generation.

Fig. 4.
figure 4

A model therapist in the cyber world guides a subject in the physical world

2.5 Middleware Design as Cyber World

Framework Cyber World Architecture. We leverage our existing big data architecture detailed in [8]. As shown in the Fig. 5, API server handles the multimedia gesture data traffic which is available from various sensory media sources from the physical world as shown in Fig. 1. We have used the Amazon services as Infrastructure as a Service (IaaS). The Amazon EC2 instances allow quickly scaling capacity both up and down as the computing requirements changes, which is a fundamental case for our application due to variable usage. The API server is deployed on the EC2 instances where scaling and load balancing is configured by creating AWS Auto scaling Group, which is monitored and triggered when the average utilization of EC2 is high or low. This is done using the Cloud Watch for scaling activities. Elastic Load Balancing is used to distribute traffic to instances within Auto scaling Group to get the optimum utilization of the resources and cost.

Fig. 5.
figure 5

Multimedia Big Data at the Cyber world

Any newly arrived therapy session file metadata is processed in the In-Memory Database and the complete payload is stored in DynamoDB after pre-processing. To handle the multiple media writes per second in DynamoDB, we use AWS SQS for live data that is directly stored in the queue and offline data is first uploaded to AWS S3 and then processed respectively using AWS Elastic Beanstalk with the support of AWS Auto scaling and AWS Cloud Watch. The Queries and Visualization components receive a therapist or a patient’s request regarding quality of improvement metrics from the server side session data and accordingly interact with analytical layer which processes and returns the desired session statistics.

Serious Game as Therapy for Immersiveness. Serious games offer a way of alleviating the pain and uneasiness of performing therapies at home [17]. While a user plays therapy games, the framework tracks kinematic data and stores in the server for detailed analysis. A sample therapy game that is designed as part of this research framework is shown in Fig. 6. Ladder Man is a simple maze like game that consists of animated main character, the Ladder Man, with some visual goals. It also includes animated model therapy avatar or skeleton that will guide the elderly person step by step. The person’s wrist flexion and extension makes the Ladder man run or walk to a goal based on the range of motion of flexion or extension. The game environment is illustrated in the following figure and illustrated as follows:

Fig. 6.
figure 6

Serious games to assist an elderly person in performing a prescribed therapy (a) ladder man game (b) shoulder movement game.

  • Elderly person opens the game

  • An introduction video will show how the game should be played

  • The person will continue to next window

  • Calibration screen will let patient know if the tracking sensor is calibrated and the target joint is in the optimal range for detection

  • Person will continue to next window.

  • A counter will count back to zero from 10, allowing the person to be ready.

  • The game starts. Model therapy avatar/skeleton will indicate or guide the first gestures to be performed.

  • The person performs the gestures

  • Model therapy avatar/skeleton will indicate or guide the next gestures to be performed and so on.

  • Once the therapy session requirement is met, the game will be complete and scores will be displayed

  • The recorded session containing kinematic data will be saved and uploaded to server

  • The person can preview the completed session or play the game again.

3 Implementation

The physical world gesture tracking sensors have been implemented using Kinect2, LEAP and MYO sensors. We have combined these sensors through our custom built websocket API. The sockets read frames from the sensors as they appear as stream. The web application server has been implemented using Laravel while the client side consists of HTML5 with AngularJS and three.js webGL libraries for rendering the gesture 2D/3D animations. We have implemented the cloud environment as shown in Fig. 5 using Amazon web services platform. The relational database has been implemented using PostGreSQL database environment. The framework has been tested with 25 different elderly subjects and found to be engaging themselves while providing in-home therapy data to the therapist online.

4 Conclusion

In this paper we have presented our ongoing research work targeting in-home therapy support for elderly persons. Since it is difficult to follow the prescribe therapies at home without the direct guidance of a therapist, the cyber physical system provides a model virtual therapist who will guide an elderly person while he/she performs a therapy at home. The game-like therapy environment will make sure that the therapy is performed in the correct manner and the required number of times per day. The CPS also records the kinematic data and other improvement metrics while the therapy session takes place at home. The cyber world embeds necessary analytics engine to produce reports showing different range of motion data containing improvement of an elderly person temporally.